LIBS Info: Element Analysis

Title Authors Material Detector Spectrometer Software
Pre-flight calibration and initial data processing for the ChemCam laser-induced breakdown spectroscopy instrument on the Mars Science Laboratory rover D. Vaniman, R.L. Tokar, R. Perez, A. Ollila, H. Newsom, P-Y Meslin, N. Melikechi, J. Mazoyer, N. Lanza, O. Gasnault, Cecile Fabre, M.D. Dyar, D. Delapp, L. Deflores, A. Cousin, B.L. Barraclough, D. Blaney, S. Bender, S.M. Clegg, Ryan B. Anderson, O. Forni, J. Lasue, Sylvestre Maurice, Roger C. Wiens Geological ICCD Czerny-Turner (Unspecified)
Laser: KGW
Gate Delay: -10.000us
Gate Width: 9999.000us
Crystal structures (computed, machine-learned potential, ±0.05 eV/atom)

### PdAgCd2
Space group Cm (No. 8), 8 atoms in the conventional cell
Cell: a = 10.227 Å, b = 3.060 Å, c = 4.763 Å, β = 111.37 °
Cd ×2 at 0.7455 0.5000 0.6947; neighbours 4 Pd at 2.81–2.86 Å, 3 Ag at 2.86 Å, 6 Cd at 3.04–3.46 Å
Cd ×2 at 0.0093 0.0000 0.0630; neighbours 3 Pd at 2.79–2.91 Å, 4 Ag at 2.83 Å, 6 Cd at 3.04–3.46 Å
Ag ×2 at 0.9926 0.5000 0.5483; neighbours 7 Cd at 2.83–2.86 Å, 3 Pd at 2.86–3.25 Å, 2 Ag at 3.06 Å
Pd ×2 at 0.7524 0.0000 0.1941; neighbours 7 Cd at 2.79–2.91 Å, 3 Ag at 2.86–3.25 Å, 2 Pd at 3.06 Å
Volume 69.4 Å³ per formula unit, formation energy -0.263 eV/atom

### PmAg2Cd
Space group Fm-3m (No. 225), 16 atoms in the conventional cell
Cell: a = 6.994 Å
Pm ×4 at 0.5000 0.5000 0.5000; neighbours 8 Ag at 3.03 Å, 6 Cd at 3.50 Å, 12 Pm at 4.95 Å
Cd ×4 at 0.0000 0.0000 0.0000; neighbours 8 Ag at 3.03 Å, 6 Pm at 3.50 Å
Ag ×8 at 0.7500 0.7500 0.7500; neighbours 4 Pm at 3.03 Å, 4 Cd at 3.03 Å, 6 Ag at 3.50 Å
Volume 85.5 Å³ per formula unit, formation energy -0.271 eV/atom

* * *

Crystal structures (±0.05 eV per atom)

### Pr2AgCd
Space group Fm-3m (No. 225), 16 atoms in the conventional cell
Cell: a = 7.537 Å
Pr ×8 at 0.2500 0.2500 0.2500; neighbours 4 Ag at 3.26 Å, 4 Cd at 3.26 Å, 6 Pr at 3.77 Å
Cd ×4 at 0.5000 0.5000 0.5000; neighbours 8 Pr at 3.26 Å
Ag ×4 at 0.0000 0.0000 0.0000; neighbours 8 Pr at 3.26 Å
Volume 107.0 Å³ per formula unit, formation energy -1.08 eV per formula unit

### PtAgCd2
Space group I4/mmm (No. 139), 8 atoms in the conventional cell
Cell: a = 4.523 Å, c = 6.756 Å
Cd ×4 at 0.5000 0.0000 0.2500; neighbours 4 Pt at 2.82 Å, 4 Ag at 2.82 Å, 6 Cd at 3.20–3.38 Å
Ag ×2 at 0.5000 0.5000 0.5000; neighbours 8 Cd at 2.82 Å, 6 Pt at 3.20–3.38 Å
Pt ×2 at 0.5000 0.5000 0.0000; neighbours 8 Cd at 2.82 Å, 6 Ag at 3.20–3.38 Å
Volume 69.1 Å³ per formula unit, formation energy -0.99 eV per formula unit

### PtAgCd2
Space group Fm-3m (No. 225), 16 atoms in the conventional cell
Cell: a = 6.514 Å
Cd ×8 at 0.7500 0.7500 0.7500; neighbours 4 Ag at 2.82 Å, 4 Pt at 2.82 Å, 6 Cd at 3.26 Å
Ag ×4 at 0.5000 0.5000 0.5000; neighbours 8 Cd at 2.82 Å, 6 Pt at 3.26 Å
Pt ×4 at 0.5000 0.0000 0.5000; neighbours 8 Cd at 2.82 Å, 6 Ag at 3.26 Å
Volume 69.1 Å³ per formula unit, formation energy -0.99 eV per formula unit

### AgCdSb
Space group F-43m (No. 216), 12 atoms in the conventional cell
Cell: a = 6.533 Å
Cd ×4 at 0.0000 0.5000 0.0000; neighbours 4 Ag at 2.83 Å, 6 Sb at 3.27 Å
Ag ×4 at 0.2500 0.2500 0.7500; neighbours 4 Sb at 2.83 Å, 4 Cd at 2.83 Å
Sb ×4 at 0.0000 0.5000 0.5000; neighbours 4 Ag at 2.83 Å, 6 Cd at 3.27 Å
Volume 69.7 Å³ per formula unit, formation energy 0.02 eV per formula unit

### Ag2CdSnSe4
Space group Pm (No. 6), 8 atoms in the conventional cell
Cell: a = 6.989 Å, b = 4.151 Å, c = 7.548 Å, β = 90.58 °
Cd ×1 at 0.1007 0.5000 0.8258; neighbours 4 Se at 2.55–2.71 Å
Ag ×1 at 0.1331 0.0000 0.3259; neighbours 4 Se at 2.57–2.65 Å
Ag ×1 at 0.6528 0.0000 0.6988; neighbours 4 Se at 2.55–2.88 Å
Sn ×1 at 0.6320 0.5000 0.1552; neighbours 4 Se at 2.50–2.64 Å
Se ×1 at 0.5118 0.0000 0.3385; neighbours 2 Sn at 2.64 Å, 2 Ag at 2.65–2.88 Å
Se ×1 at 0.4876 0.5000 0.8515; neighbours 1 Sn at 2.50 Å, 2 Ag at 2.64 Å, 1 Cd at 2.71 Å
Se ×1 at 0.0129 0.0000 0.6468; neighbours 2 Cd at 2.55 Å, 2 Ag at 2.55–2.57 Å
Se ×1 at 0.9896 0.5000 0.1575; neighbours 1 Sn at 2.50 Å, 2 Ag at 2.63 Å, 1 Cd at 2.63 Å
Very comprehensive description of the pre-MARS work on the ChemCam. In this paper, 69 geological samples were analysed at a distance of 3.0m using a Mars like atmosphere (in particular 930Pa CO2). To ensure homogeneity at LIBS Beam diameter scale (350-550um), the samples were typically pressed powders. Extensive pre-processing is undertaken, including subtraction of dark spectrum (that is, without laser pulses), denoising using wavelet transforms, continuum removal, live wavelength calibration and correction for instrument response. The paper also compares Total Emission measures, noting particularly poor performance for gypsums. LOD figures are from univariate calibrations, whereas RMSEP values are from PLS2 model. The Authors also did work on improvements in PLS models from removing a standard or a spectrum from the model.
Element Detection Limit (ppm) Wavelength (nm) Other Wavelengths (nm) Calibration Method Calibration Range (ppm) Notes
C 24000.0000 (Calibration Curve Slope) -10.0000 N/A Univariate -10.0000--10.0000 As this analysis takes place under Mars conditions [930Pa CO2], the detection limit is higher as the technique needs to discriminate sample carbon from atmosphere signal.
Pb 300.0000 (Minimum Detectable Concentration) 406.0000 N/A None -10.0000--10.0000 LOD#1 [note: wavelength is to nearest integeter nm]
Ba 46.0000 (Calibration Curve Slope) 455.0000 N/A Univariate -10.0000--10.0000 LOD#2 [note: wavelength is to nearest integeter nm]
Sr 15.0000 (Calibration Curve Slope) 408.0000 N/A Univariate -10.0000--10.0000 LOD#2 [note: wavelength is to nearest integeter nm]
Rb 11.0000 (Calibration Curve Slope) 780.0000 N/A Univariate -10.0000--10.0000 LOD#2 [note: wavelength is to nearest integeter nm]
As 960.0000 (Minimum Detectable Concentration) 447.0000 N/A None -10.0000--10.0000 LOD#2 [note: wavelength is to nearest integeter nm]
Cu 424.0000 (Minimum Detectable Concentration) 327.0000 N/A None -10.0000--10.0000 LOD#1 [note: wavelength is to nearest integeter nm]
Mn 63.0000 (Calibration Curve Slope) 403.0000 N/A Univariate -10.0000--10.0000 LOD#2 [note: wavelength is to nearest integeter nm]
Cr 9.7000 (Calibration Curve Slope) 425.0000 N/A Univariate -10.0000--10.0000 LOD#2 [note: wavelength is to nearest integeter nm]
K 12.0000 (Calibration Curve Slope) 770.0000 N/A Univariate -10.0000--10.0000 LOD#2 [note: wavelength is to nearest integeter nm]
Cl 35000.0000 (Minimum Detectable Concentration) 838.0000 N/A None -10.0000--10.0000 LOD #1
Li 0.3000 (Calibration Curve Slope) 671.0000 N/A Univariate -10.0000--10.0000 LOD#2
H 320.0000 (Calibration Curve Slope) 656.0000 N/A Univariate -10.0000--10.0000 LOD #2 from paper

Element RMSE (ppm) Wavelength (nm) Calibration Method Notes
K 0.3950 % -10.0000 PLS Scaled from K2O
Na 0.4850 % -10.0000 PLS Scaled from Na2O
Ca 3.9700 % -10.0000 PLS Dragged higher by a few significant outliers
Mg 3.0300 % -10.0000 PLS Dragged higher by some large outliers
Mn 0.1300 % -10.0000 PLS Good overall PLS fit
Fe 2.8800 % -10.0000 PLS Note: Scaled from Fe2O3
Al 2.2200 % -10.0000 PLS Note scaled from AL2O3 figure
Ti 0.7900 % -10.0000 PLS For most samples the Mean error is much lower - dragged higher by several outliers
Si 7.7300 % -10.0000 PLS Uses the same number of PLS factors for all elements.